Machine tool QC is on the cusp of a profound change. According to Steffen Hailer, a product manager and application engineer for AfM Technology in Aalen, Germany, a soon-to-be-issued ISO standard (ISO 230-13) will define the process by which a machine tool can be calibrated such that its probing measurements can be accepted by the quality department.
What follows is numbers from a calculation that someone left in the page.
+++
# Lowest-energy products of mixtures of solids, 0 K (calculated)

2 LuF3 + 3 Sm ⟶ 2 Lu + 3 SmF2
Formation energies (eV): LuF3 -17.445; Sm 0.000; Lu 0.000; SmF2 -12.239.
ΔE = 2×(0.000) + 3×(-12.239) − 2×(-17.445) − 3×(0.000) ≈ -1.83 ± 0.2 eV

NbF5 + Ag: no products of lower energy found

Rb2O + Lu2O3 ⟶ 2 RbLuO2
Formation energies (eV): Rb2O -3.358; Lu2O3 -19.872; RbLuO2 -12.203.
ΔE = 2×(-12.203) − 1×(-3.358) − 1×(-19.872) ≈ -1.18 ± 0.13 eV

HfS2 + Ir: no products of lower energy found
UF6 + LiF: no products of lower energy found

CuO + 2 Na -> Cu + Na2O   -2.68 ± 0.08 eV
Tc2O7 + Au: no products of lower energy found
Sc2Te3 + PdTe: no products of lower energy found
CuTe + Lu2Te3: no products of lower energy found
V2O5 + 2 Cu -> Cu2O + 2 VO2   -0.53 ± 0.18 eV
RuCl3 + CrCl3: no products of lower energy found
BaBr2 + Gd: no products of lower energy found
Pr2O3 + W: no products of lower energy found
LiCl + Rb -> Li + RbCl   -0.27 ± 0.06 eV
3 NiI2 + 2 Ti -> 3 Ni + 2 TiI3   -4.43 ± 0.2 eV


# Relaxed crystal structures (computed, ±0.05 eV per atom)

NbHPO5
Space group C2/c (No. 15), 32 atoms in the conventional cell
Cell: a = 7.487 Å, b = 7.398 Å, c = 7.471 Å, β = 118.40 °
Nb ×4; neighbours 6 O at 1.99–2.08 Å
P ×4; neighbours 4 O at 1.52 Å
H ×4; neighbours 1 O at 0.97 Å
O ×4; neighbours 1 H at 0.97 Å, 2 Nb at 2.08 Å
O ×8; neighbours 1 P at 1.52 Å, 1 Nb at 2.04 Å
O ×8; neighbours 1 P at 1.54 Å, 1 Nb at 1.99 Å
Volume 91.0 Å³ per formula unit, formation energy -18.73 eV per formula unit

Ca2RuN2
Space group I4/mmm (No. 139), 10 atoms in the conventional cell
Cell: a = 3.603 Å, c = 12.229 Å
Ca ×4; neighbours 5 N at 2.48–2.55 Å
Ru ×2; neighbours 2 N at 1.84 Å
N ×4; neighbours 1 Ru at 1.84 Å, 5 Ca at 2.48–2.55 Å
Volume 79.4 Å³ per formula unit, formation energy -2.71 eV per formula unit
Same arrangement of atoms: Sr2RuN2, Li2PdH2, Sr2CuN2, Na2PdH2

CaMn5O7
Space group P2_1/m (No. 11), 26 atoms in the conventional cell
Cell: a = 3.107 Å, b = 18.115 Å, c = 5.262 Å, β = 103.79 °
Ca ×2; neighbours 8 O at 2.21–2.90 Å
Mn ×2; neighbours 6 O at 2.11–2.23 Å
Mn ×4; neighbours 6 O at 1.87–2.39 Å
Mn ×4; neighbours 6 O at 1.96–2.55 Å
O ×2; neighbours 2 Mn at 1.96 Å, 2 Ca at 2.21–2.25 Å
O ×4; neighbours 6 Mn at 2.00–2.55 Å
O ×4; neighbours 3 Mn at 1.87–2.18 Å, 2 Ca at 2.41–2.58 Å
O ×4; neighbours 5 Mn at 1.95–2.28 Å, 1 Ca at 2.90 Å
Volume 143.8 Å³ per formula unit, formation energy -29.06 eV per formula unit

K3FeO3
Space group C2/m (No. 12), 28 atoms in the conventional cell
Cell: a = 7.121 Å, b = 11.023 Å, c = 6.431 Å, β = 101.97 °
K ×4; neighbours 5 O at 2.52–2.84 Å
K ×4; neighbours 6 O at 2.69–2.96 Å
K ×4; neighbours 6 O at 2.71–3.19 Å
Fe ×4; neighbours 4 O at 1.84–1.95 Å
O ×8; neighbours 1 Fe at 1.84 Å, 6 K at 2.69–2.88 Å
O ×4; neighbours 2 Fe at 1.94 Å, 5 K at 2.52–3.19 Å
Volume 123.5 Å³ per formula unit, formation energy -11.60 eV per formula unit

Mg14ZrFe
Space group Amm2 (No. 38), 32 atoms in the conventional cell
Cell: a = 10.075 Å, b = 6.178 Å, c = 11.110 Å
Mg ×2; neighbours 12 Mg at 3.09–3.20 Å
Mg ×2; neighbours 12 Mg at 3.09–3.21 Å
Mg ×4; neighbours 8 Mg at 3.00–3.18 Å, 2 Fe at 3.05–3.31 Å, 2 Zr at 3.15–3.21 Å
Mg ×4; neighbours 12 Mg at 3.05–3.29 Å
Mg ×8; neighbours 10 Mg at 3.00–3.30 Å, 1 Fe at 3.01 Å, 1 Zr at 3.06 Å
Mg ×4; neighbours 1 Zr at 3.06 Å, 11 Mg at 3.09–3.21 Å
Mg ×4; neighbours 1 Fe at 2.91 Å, 11 Mg at 3.04–3.30 Å
Zr ×2; neighbours 10 Mg at 3.06–3.21 Å, 2 Fe at 3.09 Å
Fe ×2; neighbours 10 Mg at 2.91–3.31 Å, 2 Zr at 3.09 Å
+++
This doesn’t mean the machine tool will always be as accurate as a typical CMM. But the production and QC departments will be speaking the same language, and the machine measurements will be usable for QC. That, in turn, offers advantages in better process control and a lower cost of quality.
Volumetric error compensation (VEC) is perhaps the most important factor making it possible for a machine tool to perform acceptable QC. But even if you still use off-line equipment for final inspection (which will generally be the case), the latest methods in VEC offer the best route to ensuring high accuracy in producing complex parts.
For example, Art Kietlinski, operations manager for Automated Precision Inc. (API) of Rockville, Md., said the company’s compensation package will make a four- to five-fold improvement in the volumetric accuracy of a multi-axis machine tool, and sometimes an even greater improvement. “Typically, we might see a machine with a maximum volumetric error at the tool tip of say 0.3 to 0.5 millimeters before calibration. And then after calibration, we might be around 0.075. On a five-axis machine, we’re looking at and improving all 43 possible errors.” [See “Keeping Machines Honest with Advanced Calibration, Optimization,” Manufacturing Engineering, June 2019, for an explanation of the 43 possible machine tool deviations.]
API does this by combining a laser tracker with what they call their Active Target, explained Ron Hicks, vice president of product management and marketing. “Active Target is a small motorized reflector mounted in the spindle. It allows the laser tracker to accurately measure the machine’s tool tip position from a single instrument position.” That’s significant, Hicks pointed out, because the VEC process moves the spindle in real time through all of the machine’s axes during the measurement process. That wouldn’t be possible with a standard laser tracker reflector, because the beam would be broken at various points throughout the machine’s volume. Hicks added that “unlike conventional laser processes, our system does not have to be aligned to the major axes of a machine tool. This has dramatic advantages in terms of speed and accuracy…We’ve been able to compensate two machines in a single day.”
(calculated results from elsewhere)
+++
## Crystal structure (computed, ±0.05 eV per atom)

La2IrZn
Space group Fm-3m (No. 225), 16 atoms in the conventional cell
Cell: a = 7.283 Å
La ×8 at 0.7500 0.7500 0.7500; neighbours 4 Zn at 3.15 Å, 4 Ir at 3.15 Å, 18 La at 3.64–5.15 Å
Zn ×4 at 0.0000 0.0000 0.5000; neighbours 8 La at 3.15 Å
Ir ×4 at 0.0000 0.0000 0.0000; neighbours 8 La at 3.15 Å
Volume 96.6 Å³ per formula unit, formation energy -1.56 eV per formula unit

* * *

# Relaxed crystal structures (calculated, from a machine-learned potential, ±0.03 eV per atom)

BiP2O7
Space group P1 (No. 1), 20 atoms in the conventional cell
Cell: a = 4.880 Å, b = 7.155 Å, c = 8.550 Å, α = 88.71 °, β = 89.56 °, γ = 70.22 °
Bi ×1 at 0.2156 0.2545 0.0553
Bi ×1 at 0.7762 0.7130 0.5459
P ×1 at 0.8275 0.0916 0.3027
P ×1 at 0.1837 0.9172 0.7501
P ×1 at 0.4024 0.4652 0.3755
P ×1 at 0.5872 0.5344 0.8688
O ×1 at 0.6106 0.5874 0.3719
O ×1 at 0.3560 0.8944 0.5948
O ×1 at 0.7046 0.1157 0.1396
O ×1 at 0.2570 0.4864 0.2202
O ×1 at 0.0985 0.1164 0.8167
O ×1 at 0.1069 0.1324 0.3110
O ×1 at 0.8562 0.8843 0.3725
O ×1 at 0.8021 0.5088 0.9979
O ×1 at 0.5927 0.2429 0.4158
O ×1 at 0.3949 0.4102 0.8772
O ×1 at 0.1971 0.5206 0.5172
O ×1 at 0.9150 0.8535 0.7218
O ×1 at 0.7293 0.5066 0.7031
O ×1 at 0.3865 0.7645 0.8736
Volume 140.4 Å³ per formula unit, formation energy -19.88 eV per formula unit

BiP2O7
Space group P2_1/c (No. 14), 40 atoms in the conventional cell
Cell: a = 5.175 Å, b = 8.562 Å, c = 13.456 Å, β = 110.64 °
Bi ×4 at 0.5665 0.2980 0.7464
P ×4 at 0.0512 0.5394 0.8339
P ×4 at 0.1825 0.7167 0.4829
O ×4 at 0.7775 0.8840 0.2795
O ×4 at 0.3660 0.6992 0.5958
O ×4 at 0.2541 0.6241 0.4006
O ×4 at 0.8826 0.8433 0.9540
O ×4 at 0.2713 0.9217 0.2856
O ×4 at 0.1763 0.6021 0.9551
O ×4 at 0.9798 0.6353 0.1597
Volume 139.5 Å³ per formula unit, formation energy -19.09 eV per formula unit

BiP2O7
Space group P2_1 (No. 4), 40 atoms in the conventional cell
Cell: a = 8.966 Å, b = 4.953 Å, c = 13.047 Å, β = 103.20 °
Bi ×2 at 0.4863 0.7408 0.7695
Bi ×2 at 0.0214 0.7400 0.2676
P ×2 at 0.7665 0.7356 0.6077
P ×2 at 0.2625 0.7433 0.1083
P ×2 at 0.8320 0.2372 0.1224
P ×2 at 0.7252 0.7822 0.3720
O ×2 at 0.0231 0.8979 0.8252
O ×2 at 0.3604 0.1388 0.3465
O ×2 at 0.8462 0.3811 0.8291
O ×2 at 0.5858 0.6641 0.2985
O ×2 at 0.2652 0.5813 0.6346
O ×2 at 0.3150 0.8669 0.8723
O ×2 at 0.6954 0.9654 0.8497
O ×2 at 0.1245 0.1332 0.6398
O ×2 at 0.9183 0.5777 0.6403
O ×2 at 0.1951 0.5385 0.3729
O ×2 at 0.3882 0.9316 0.1008
O ×2 at 0.8494 0.2036 0.0058
O ×2 at 0.2879 0.1919 0.5138
O ×2 at 0.1564 0.4489 0.8309
Volume 141.0 Å³ per formula unit, formation energy -19.90 eV per formula unit

BiP2O7
Space group P-1 (No. 2), 20 atoms in the conventional cell
Cell: a = 6.658 Å, b = 6.704 Å, c = 7.033 Å, α = 68.98 °, β = 75.38 °, γ = 80.14 °
Bi ×2 at 0.2391 0.2703 0.2343
P ×2 at 0.7194 0.3717 0.2455
P ×2 at 0.8317 0.2531 0.6489
O ×2 at 0.3406 0.4044 0.8931
O ×2 at 0.0578 0.1954 0.5614
O ×2 at 0.8045 0.3886 0.7868
O ×2 at 0.9337 0.2737 0.1696
O ×2 at 0.7223 0.4010 0.4603
O ×2 at 0.7096 0.0567 0.7695
O ×2 at 0.5591 0.2142 0.2905
Volume 141.2 Å³ per formula unit, formation energy -19.30 eV per formula unit

BiP3O9
Space group P2_1/c (No. 14), 52 atoms in the conventional cell
Cell: a = 7.125 Å, b = 6.899 Å, c = 13.705 Å, β = 93.53 °
Bi ×4 at 0.2425 0.8637 0.0676
P ×4 at 0.7687 0.8152 0.1376
P ×4 at 0.7064 0.8947 0.3414
P ×4 at 0.2938 0.8993 0.3222
O ×4 at 0.5718 0.8407 0.0978
O ×4 at 0.9160 0.8893 0.0734
O ×4 at 0.2067 0.5369 0.0873
+++
API’s system measures “all possible machine poses,” added Kietlinski, so in a large machine volume (e.g. 10 m) it might plot as many as 250 points. From there, the proprietary software generates coefficients for the polynomials that calculate the necessary error corrections for each axis. As Kietlinski explained, this is complex math, because “the errors aren’t necessarily linear. You might end up with a second or third order polynomial that must be solved for.”
Northrop Grumman’s plant in Palmdale, Calif., is one of several success stories, said Hicks. The plant uses large five-axis gantry machines to perform all the trim and hole drilling for the entire F-35 fuselage, and API visits each year to perform VEC on each machine. Meanwhile, said Kietlinski, Lockheed Martin and Israeli Aerospace machine the wing sections on horizontals, which API also services.
There are limits. A recent visit to a Michigan company producing high-quality tooling, prototypes, and low-volume production components introduces a cautionary note.
Kietlinski recounted that the Michigan company invited API to demonstrate their equipment on a five-axis machine that had already undergone VEC based on a 21 error map, “which is the norm for most machines and CMMs.” As Kietlinski explained, “all these calibrations assume the machine has a rigid body, which means all the angular errors would be the same throughout that axis’ travel through the volume. So, for example, no matter where I run the X-axis through the volume, if I were to measure pitch, yaw, and roll errors, I’d get the same angular data. But that’s not always the case on these larger machines.” That’s usually due to the rails not being parallel, he said. This creates stress on the machine and its drive system, which causes the “load currents to rise, and a number of other issues.”
So the first thing Kietlinski checked was the straightness of the linear axes, which takes under an hour using the laser tracker. He added that there is usually a direct relationship between straightness and other geometrical errors, like pitch, yaw, roll and squareness errors, “because you can’t even assess squareness if you’re not straight.” In this case, he found errors of up to 200 to 250 microns (0.010”). API performed a full alignment on the machine, “even breaking the bridge loose and squaring it up mechanically. Then we applied the 21 error correction map. At this point…the angular errors were the same across the machine, and we were able to improve the machine tenfold over the previous calibration.”
That’s due largely to the enhanced mechanical alignment, Kietlinski emphasized. “The better you have the machine mechanically aligned, the better the results of the calibration.” Conversely, “you can’t take a machine that isn’t mechanically aligned and try to fix everything with software.”
Within the limits just discussed, VEC can make a remarkable improvement to a machine’s geometric inaccuracies. But what about “working inaccuracies,” the additional errors that occur during machining, due to operational stresses, thermal instability, and other factors? Bill Malanche, chief operating officer for Mitsui Seiki (USA), Franklin Lakes, N.J., listed the major causes of inaccuracy as “lost motion, heat, and design. Lost motion works itself into many aspects, but it can be summed up by geometric alignment and fit.” With VEC addressing the other factors, thermal instability emerges as perhaps the primary source of in-process errors. And the bigger machine, the more variation one might see in actual versus nominal tool position.
One approach to dealing with this problem is to use a machine’s internal probe to help calculate that deviation, and then compensate for it. Doug Schulte, business development manager for Select Machining Technologies, Windsor, Conn., said their Soraluce machines “probe a qualification sphere in a number of preset points. It does this for many head and axis positions. Software then compares the measured points to the machine’s kinematic model and makes any compensation necessary to ensure the tool center point in the machine’s geometry.” Soraluce calls this function Dynamic Head Calibration (DHC), and Schulte said it’s a common feature in five-axis machines. [Manufacturing Engineering covered Okuma’s version in the June 2019 article.]
Soraluce machines are generally equipped with multiple two-axis heads, and DHC takes 25 to 30 minutes for the entire measurement cycle. It is designed for periodic pre-machining compensation, like VEC. But Soraluce has an added feature called Accura Heads that targets possible in-process errors, and takes only a minute or two to do so. This option uses the same probe and measuring sphere, but runs inside the machining program, explained Schulte.
“If you’re going to address a feature on a part that’s in a specific angle and that angle is very critical, you can use the Accura Heads routine to verify the angle and the tool point position of that particular orientation. Then it will make that offset for that one tool. You do that probe cycle immediately before you run that operation.”
Schulte also indicated that for tighter tolerances in certain machine designs, the user should mount the sphere closer to the area where they’re going to be cutting, depending on the size of the machine. “Soraluce has built machines with longitudinal travel of more than 60 meters,” he added. One can easily imagine that outside influences might cause a deviation between actual and nominal positioning that far out.
Taking a “compensated machine” as a given, operators can consider the possibility of using a machine tool’s probe to perform QC functions. The new ISO 230-13 standard will define the requirements, and will do so in reference to ISO 10360, which is the standard for CMMs. The key specification with which CMMs are judged is their maximum permissible error (MPE) value. An acceptance test would measure seven orientations (four body diagonals, plus one each along X, Y and Z) with either a step gauge or a laser in combination with a measurement sphere. To pass the test, the maximum deviation (E0) must not be greater than the MPE.
As Hailer explained, the new ISO standard defines the acceptance test procedure and the needed values just as clearly for machine tools, but it’s a new concept for machine builders. “At the moment, no machine tool builder knows the size of their MPE. They have to learn the procedure for determining such a value, and then find out what it is. This is one of the services we provide OEMs.” Once a builder has determined this value for a given machine—and it’s verified on site, just like you would for a CMM installation—a user could do a final part inspection on the machine, never putting it on a CMM, and deliver the part to a customer with a report documenting the accuracy of the measurements.
Whether or not a machine tool’s MPE is acceptable for the end user is another question. But it seems likely that higher precision machines will fulfill satisfactory QC for at least some applications. That’s particularly true for very large parts, observed Béat Ries, grinding products manager for Mitsui Seiki. “You pay a lot of money for a large CMM, especially when you want to go to ultra high accuracy. The numbers are astronomical. It seems no one is able to provide an economical solution.”
There’s more, said Ries. Knowing just the MPE of a CMM or machine tool is not enough to satisfy aerospace or automotive standards. That’s because they also “require an uncertainty value next to each measurement or validation done on parts.” So while many people think of the MPE alone as the “accuracy” of a machine, the figure does not capture the measurement variations—and additional inaccuracies—that occur in the real world. For example, Ries, explained, “temperature fluctuations in a shop would produce differing measurements. So if a CMM has an MPE of 1.9 plus L/250 microns, the calculated uncertainty might be 3 microns per meter. If you measure over one meter, the MPE value would suggest you are accurate to within 5.9 microns. But if you add the uncertainty value you’ll see that you are actually measuring to within plus or minus 8.9 microns.”
One shop that takes measurement extremely seriously is the aptly named Precision Grinding Solutions (PGS) in Hamden, Conn. Owner Curt Reed considers it essential that they have a firm grasp on their QC, to include uncertainty measurements, because they grind rotating jet engine parts for big OEMs like Pratt & Whitney, plus Tier 1 and 2 aerospace suppliers. PGS even has a contract to calibrate gauges for several Pratt locations.
PGS has a Zeiss PRISMO ultra CMM, which Reed refers to as a “reference class” machine. The CMM boasts an E0 of 0.5 + L/500 μm, and PGS has been determining the uncertainty budget “one of the old fashioned ways. You take a known artifact, say one of the Pratt gauges we’re involved in calibrating, and measure a critical feature 50 times or so. Then you examine this spread of data, consider factors like changes in the room’s temperature, plug all that into a long standing formula and come up with an uncertainty figure.”
Now PGS is implementing a new method to get an even better handle on measurement uncertainty: Virtual CMM (VCMM). Reed explained that VCMM is a plugin module for Zeiss’ Calypso executive software package that “enables you to insert another column in your reports that shows the uncertainty of every single measurement you take.” Beyond that, it also captures all the other errors that laser calibration doesn’t account for, added Reed.
PGS is working with AfM to capture the data needed for this effort, which Reed said goes beyond tracking temperature fluctuations and vibrations. “For example, it takes into account whether you’re using a long stylus with a skinny shaft, or a short stubby one. What’s the machine bending signature like? When you’re measuring the machine, what’s the actual geometry, the scales, the guide ways…What does all that look like?” AfM will determine all this by taking a series of special measurements with a set of artifacts that incorporate various balls and steps. Then error files will run in the backgrounds to determine the uncertainty.
In sum, said Reed, “VCMM is a much more modern, more comprehensive way of examining uncertainty for the whole system and the laboratory. It’s not just based on one artifact. It’s qualifying through all the measurements AfM is taking, and it’s qualifying the whole measuring volume of the CMM, not just one local area where you tested a gauge.”
[numbers from a calculation, not part of this piece]
'''
Crystal structures (calculated, machine-learned potential, ±0.05 eV/atom)

### Nd3Os4Al12
Space group P6_3/mmc (No. 194), 38 atoms in the conventional cell
Cell: a = 8.847 Å, c = 9.579 Å
Nd ×6 at 0.3833 0.1917 0.7500; neighbours 11 Al at 2.94–3.22 Å, 6 Os at 3.38–3.79 Å, 2 Nd at 3.76 Å
Al ×4 at 0.6667 0.3333 0.5099; neighbours 3 Os at 2.56 Å, 6 Al at 2.73–2.96 Å, 3 Nd at 3.16 Å
Al ×12 at 0.3258 0.1629 0.0743; neighbours 3 Os at 2.60–2.68 Å, 6 Al at 2.73–3.01 Å, 3 Nd at 3.14–3.22 Å
Al ×6 at 0.1239 0.5620 0.7500; neighbours 2 Os at 2.58 Å, 8 Al at 2.78–2.96 Å, 2 Nd at 3.06 Å
Al ×2 at 0.0000 0.0000 0.7500; neighbours 2 Os at 2.39 Å, 3 Nd at 2.94 Å, 6 Al at 3.01 Å
Os ×6 at 0.0000 0.5000 0.5000; neighbours 8 Al at 2.56–2.68 Å, 4 Nd at 3.38 Å
Os ×2 at 0.0000 0.0000 0.5000; neighbours 8 Al at 2.39–2.60 Å, 6 Nd at 3.79 Å
Volume 324.6 Å³ per formula unit, formation energy -0.598 eV/atom
Same arrangement of atoms: Pr3Ru4Al12, Dy3Ru4Al12, Ho3Ru4Al12, Sm3Ru4Al12

---

### NdPd2Al
Space group Pnma (No. 62), 16 atoms in the conventional cell
Cell: a = 7.408 Å, b = 6.960 Å, c = 5.826 Å
Nd ×4 at 0.4681 0.2500 0.3461; neighbours 10 Pd at 3.02–3.74 Å, 5 Al at 3.11–3.71 Å, 4 Nd at 3.87–3.94 Å
Al ×4 at 0.1180 0.2500 0.6545; neighbours 6 Pd at 2.54–2.62 Å, 5 Nd at 3.11–3.71 Å
Pd ×8 at 0.3220 0.0518 0.9125; neighbours 3 Al at 2.54–2.62 Å, 4 Pd at 2.76–3.18 Å, 5 Nd at 3.02–3.74 Å
Volume 75.1 Å³ per formula unit, formation energy -0.925 eV/atom

---

### NdPdAl
Space group P-62m (No. 189), 9 atoms in the conventional cell
Cell: a = 7.177 Å, c = 4.144 Å
Nd ×3 at 0.5796 0.0000 0.0000; neighbours 6 Pd at 2.99–4.16 Å, 6 Al at 3.25–3.34 Å, 6 Nd at 3.72–4.14 Å
Al ×3 at 0.2307 0.0000 0.5000; neighbours 4 Pd at 2.65–2.83 Å, 2 Al at 2.87 Å, 6 Nd at 3.25–3.34 Å
Pd ×1 at 0.0000 0.0000 0.0000; neighbours 6 Al at 2.65 Å, 6 Nd at 3.02–4.16 Å
Pd ×2 at 0.3333 0.6667 0.5000; neighbours 3 Al at 2.83 Å, 6 Nd at 2.99 Å
Volume 61.6 Å³ per formula unit, formation energy -0.856 eV/atom
Same arrangement of atoms: PrCuAl, PuRhGa

---

### PrNdAl4
Space group F-43m (No. 216), 24 atoms in the conventional cell
Cell: a = 7.986 Å
Pr ×4 at 0.7500 0.2500 0.2500; neighbours 12 Al at 3.31 Å, 4 Nd at 3.46 Å
Nd ×4 at 0.0000 0.5000 0.5000; neighbours 12 Al at 3.31 Å, 4 Pr at 3.46 Å
Al ×16 at 0.1250 0.6250 0.8750; neighbours 6 Al at 2.82 Å, 3 Nd at 3.31 Å, 3 Pr at 3.31 Å
Volume 127.3 Å³ per formula unit, formation energy -0.576 eV/atom
Same arrangement of atoms: YbNi4Sn, LaYbAl4, SmErMn4, TbDyAl4

* * *

Nd2Ni2Al
Space group Immm (No. 71), 10 atoms in the conventional cell
Cell: a = 4.236 Å, b = 5.444 Å, c = 8.573 Å
Nd ×4; neighbours 6 Ni at 2.93–3.03 Å, 4 Al at 3.22–3.32 Å, 7 Nd at 3.45–4.24 Å
Al ×2; neighbours 4 Ni at 2.55 Å, 8 Nd at 3.22–3.32 Å
Ni ×4; neighbours 2 Al at 2.55 Å, 2 Ni at 2.61–2.83 Å, 6 Nd at 2.93–3.03 Å
Volume 98.8 Å³ per formula unit, formation energy −0.469 eV/atom

---

DyRh2Ga
Space group Fm-3m (No. 225), 16 atoms in the conventional cell
Cell: a = 6.376 Å
Dy ×4; neighbours 8 Rh at 2.76 Å, 6 Ga at 3.19 Å, 12 Dy at 4.51 Å
Ga ×4; neighbours 8 Rh at 2.76 Å, 6 Dy at 3.19 Å
Rh ×8; neighbours 4 Ga at 2.76 Å, 4 Dy at 2.76 Å, 6 Rh at 3.19 Å
Volume 64.8 Å³ per formula unit, formation energy −0.863 eV/atom
Same arrangement of atoms: PmHoRh2, HoRh2Zn, CaPmRh2
'''
-- end --
Once finished, Reed commented, the new reports will make the quality picture appear worse, “because it does a better job, feature by feature. If you turn this function on, you’ll see the uncertainty of every single feature being run on every program. So if you measure something that would have been ‘to the micron,’ and you add the uncertainty, maybe it’s 1.15 microns. But it delivers a real, truthful examination of the uncertainty of the whole system.”
Reed’s system is already excellent. PGS has a top-flight CMM and its lab is temperature stable to within one-third of a degree F. But they’ve made other investments to limit uncertainty: “We bought AfM’s software and measuring artifacts to get better control of the machine’s accuracy. We also bought a 700 millimeter step edge identical to the one used by Zeiss service. Our intention is to understand where the machine is at all times.”
PGS will no longer rely solely on annual calibrations from the OEM, as they only represent a snapshot in time. Reed said those visits cost a significant amount of money and still leave one wondering how the machine is performing all year. “If the OEM comes back in a year and the ‘as-found’ calibration is not in spec, it puts every product you’ve been accepting with the machine into question. We’re no longer willing to take that risk. We’re trying to make weekly, or even daily, examinations of our CMMs.”